Modern workflows for recreational vehicles.

Claims. Parts. Repair. Service.

Warranty claims on autopilot.

  • Digital, integrated workflow reduces back and forth between dealer and OEM.

  • Guided checklist for dealer acceptance forms (DAF) and pre-delivery inspections (PDI).

  • Embedded flat rate manuals.

  • Cross functional collaboration and reporting.

Say goodbye to PDFs and handwritten notes.

Empower your people to do more.

Unite your workflows with vinny’s Enriched VIN file.

  • Start indexing parts and components tied to VINs before units hit the lot. In one place. For every unit.

  • Launch your procurement process with confidence. No more guessing which parts and components fit which units.

  • Bring all your part suppliers into one browser window. Get rid of spreadsheet price and delivery comparisons.

Meet the team

Keith Chilek, CTO

Rob Cochran, CRO

Trip Edwards, CEO

Team and advisors from:

Roadpass Digital

[a table of results, not part of this page]
/*
Conformers (calculated, isolated molecules, atoms numbered as in the SMILES, hydrogens last, machine-learned potential, ±0.4 kJ/mol)

O=C(O)N1[C@H](C(F)F)N[C@H]2OCCC[C@@]23CCC[C@@H]13

conformer: shape | ΔE (kJ/mol)
- 1: O1-C2-O3-H20 0°; O1-C2-N4-C5 -4°; N4-C5-C6-F7 -174°; N9 on C10 equatorial; C16 on C15 axial; C19 on C15 equatorial | 0.00
- 2: O1-C2-O3-H20 1°; O1-C2-N4-C5 163°; N4-C5-C6-F7 -169°; N9 on C10 equatorial; C16 on C15 axial; C19 on C15 equatorial | 3.18
- 3: O1-C2-O3-H20 1°; O1-C2-N4-C5 155°; N4-C5-C6-F7 -55°; N9 on C10 equatorial; C16 on C15 axial; C19 on C15 equatorial | 6.73
- 4: O1-C2-O3-H20 -4°; O1-C2-N4-C5 151°; N4-C5-C6-F7 -178°; N9 on C10 equatorial; C16 on C15 axial; C19 on C15 equatorial | 9.18

O=C(O)N1[C@H](Sc2cnns2)CCC[C@@]1(CCO)C(=O)O

- 1: O1-C2-O3-H22 1°; O1-C2-N4-C5 167°; N4-C5-S6-C7 162°; C5-S6-C7-C8 123°; C14-C15-C16-C17 -176° | 0.00
- 2: O1-C2-O3-H22 2°; O1-C2-N4-C5 -169°; N4-C5-S6-C7 168°; C5-S6-C7-C8 -75°; C14-C15-C16-C17 -79° | 4.79
- 3: O1-C2-O3-H22 -1°; O1-C2-N4-C5 8°; N4-C5-S6-C7 164°; C5-S6-C7-C8 -68°; C14-C15-C16-C17 -77° | 12.90
- 4: O1-C2-O3-H22 1°; O1-C2-N4-C5 -165°; N4-C5-S6-C7 169°; C5-S6-C7-C8 119°; C14-C15-C16-C17 177° | 14.22
- 5: O1-C2-O3-H22 0°; O1-C2-N4-C5 7°; N4-C5-S6-C7 150°; C5-S6-C7-C8 -64°; C14-C15-C16-C17 46° | 14.69

O=C(O)N1[C@H]2CC[C@H]3CN[C@H](S)C[C@H]3S[C@H]2O[C@]1(NO)B(O)O

- 1: O1-C2-O3-H24 0°; O1-C2-N4-C5 176°; N10-C11-S12-H35 55°; O17-C18-N19-O20 -78°; C18-N19-O20-H41 105°; C7 on C8 equatorial; S12 on C11 equatorial; S15 on C14 axial; hydrogen bond O23-H···O20 1.91 Å | 0.00
- 2: O1-C2-O3-H24 0°; O1-C2-N4-C5 -178°; N10-C11-S12-H35 -73°; O17-C18-N19-O20 -77°; C18-N19-O20-H41 104°; C7 on C8 axial; S12 on C11 axial; S15 on C14 equatorial; hydrogen bond O23-H···O20 1.91 Å | 7.58
- 3: O1-C2-O3-H24 1°; O1-C2-N4-C5 -16°; N10-C11-S12-H35 167°; O17-C18-N19-O20 -68°; C18-N19-O20-H41 107°; C7 on C8 axial; S12 on C11 axial; S15 on C14 equatorial; hydrogen bond O23-H···O17 2.25 Å | 21.36
- 4: O1-C2-O3-H24 -1°; O1-C2-N4-C5 165°; N10-C11-S12-H35 164°; O17-C18-N19-O20 59°; C18-N19-O20-H41 118°; C7 on C8 axial; S12 on C11 axial; S15 on C14 equatorial | 22.46
- 5: O1-C2-O3-H24 -173°; O1-C2-N4-C5 0°; N10-C11-S12-H35 -84°; O17-C18-N19-O20 46°; C18-N19-O20-H41 105°; C7 on C8 equatorial; S12 on C11 equatorial; S15 on C14 axial | 26.56

O=C(O)N1[C@H]2CC[C@H]3CN[C@H](S)C[C@H]3S[C@H]2O[C@@]1(NO)B(O)O

- 1: O1-C2-O3-H24 1°; O1-C2-N4-C5 171°; N10-C11-S12-H35 56°; O17-C18-N19-O20 83°; C18-N19-O20-H41 72°; C7 on C8 equatorial; S12 on C11 equatorial; S15 on C14 axial; hydrogen bond O22-H···O1 1.84 Å; hydrogen bond O23-H···O17 2.20 Å | 0.00
- 2: O1-C2-O3-H24 -2°; O1-C2-N4-C5 -12°; N10-C11-S12-H35 52°; O17-C18-N19-O20 81°; C18-N19-O20-H41 -106°; C7 on C8 axial; S12 on C11 axial; S15 on C14 equatorial; hydrogen bond O23-H···O17 2.11 Å | 9.30
- 3: O1-C2-O3-H24 2°; O1-C2-N4-C5 -174°; N10-C11-S12-H35 180°; O17-C18-N19-O20 -54°; C18-N19-O20-H41 -124°; hydrogen bond O22-H···O1 1.88 Å; hydrogen bond O23-H···O17 2.14 Å | 17.36
- 4: O1-C2-O3-H24 -1°; O1-C2-N4-C5 -10°; N10-C11-S12-H35 51°; O17-C18-N19-O20 68°; C18-N19-O20-H41 -104°; C7 on C8 axial; S12 on C11 axial; S15 on C14 equatorial | 35.13
- 5: O1-C2-O3-H24 -1°; O1-C2-N4-C5 -9°; N10-C11-S12-H35 -161°; O17-C18-N19-O20 68°; C18-N19-O20-H41 -104°; C7 on C8 axial; S12 on C11 axial; S15 on C14 equatorial | 39.34

O=C(O)N1[C@H]2CC[C@H]3CN[C@H](S)C[C@H]3S[C@@H]2O[C@@]1(NO)B(O)O
*/
-- end --












Cox Automotive


Roadpass Digital - Lippert - THOR - Motility - RVIA - THL - Cox Automotive -


To foster human flourishing.

  • Stay humble and acknowledge others.

    We love to laugh. We care deeply about our work, and are committed to finding joy in it. We embrace criticism and have no problem laughing at ourselves - there is a difference between humor and ridicule, and we honor it. We keep an ongoing list of things we’re thankful for, and we look for opportunities to support each other, our customers, partners, and vendors without any transactional expectation of something in return. We don’t sweat the small stuff, and we take the big stuff in stride.

  • To build and create is to understand the interconnectedness of things.

    We obsess over customer input and feedback. We lean heavily into intuition and pattern matching, but we don’t take anything at face value and we don’t formulate our POVs in a vacuum. We are comfortable saying “I don’t know.” This is a strength, not a sign of weakness. We commit to viewing roadblocks and setbacks as opportunities for growth, and we look for opportunities to improve everything we can. We learn through iterative testing and the creative process.  

  • We take initiative and don’t wait for others to tell us what to do.

    Skills and abilities speak louder than any title. We don’t let our management structure get in the way of progress and the free flow of ideas (which can and should come from anywhere). We deploy our investors’ capital as if it were our own. We honor our commitments and follow through with accountability and integrity. We know people are counting on us and we hold that sacred. We listen to customers and each other and respond in a timely manner. We are transparent, straightforward, and direct with our communication. We speak truth and we don’t let egos get in the way. We value feedback and respectful interactions.

  • When we keep our perspectives fresh, we grow.

    We are diverse, not because we have quotas to meet, but because we see each other’s unique talents and we value them. When we show up at work each day, we strive to celebrate each other’s superpowers, not catalog each other’s weaknesses. This is a team sport. Whether we win or lose, we do so as a team. We do not focus on our own individual credit, and we don’t distance ourselves from anything anyone else on our team does. We commit to changing it up. Routines are important, but not as important as breaking them. We admit that there are two sides to every coin. That doesn’t change its essence as a coin, but it does change how the world interacts with it.

  • We believe we are the best in the world at what we do, and we expect to win. 

    Whether in front of customers, prospective employees, partners, or investors, we draw on every available resource and do whatever it takes to present our company in the best possible light. We will never sacrifice our values for the sake of a win. It’s because of our values, and the talent we bring to the table, that we expect to win.  Engagement and margin improvement is our north star. We don’t operate in a vacuum: new features, segments, pricing, partnerships… everything flows through the filter of customer feedback.